Write out the line below that has "Hf2Zn".

Relaxed crystal structures (computed, ±0.05 eV per atom)

### MgEr3
Space group P6_3/mmc (No. 194), 8 atoms in the conventional cell
Cell: a = 6.874 Å, c = 5.518 Å
Er ×6 at 0.3368 0.1684 0.7500; neighbours 4 Mg at 3.39–3.44 Å, 8 Er at 3.40–3.47 Å
Mg ×2 at 0.3333 0.6667 0.7500; neighbours 12 Er at 3.39–3.44 Å
Volume 112.9 Å³ per formula unit, formation energy -0.01 eV per formula unit
Same arrangement of atoms: Sm3Gd, Lu3Sc, Tm3Sc, CsRb3

---

### MgEr2
Space group I4/mmm (No. 139), 6 atoms in the conventional cell
Cell: a = 3.599 Å, c = 12.801 Å
Er ×4 at 0.0000 0.0000 0.3415; neighbours 4 Mg at 3.25 Å, 9 Er at 3.46–4.06 Å
Mg ×2 at 0.0000 0.0000 0.0000; neighbours 8 Er at 3.25 Å
Volume 82.9 Å³ per formula unit, formation energy -0.15 eV per formula unit
Same arrangement of atoms: MgYb2, MgTb2, MgPm2, Hf2Zn

---

### Mg24Er5
Space group I-43m (No. 217), 58 atoms in the conventional cell
Cell: a = 11.179 Å
Er ×8 at 0.1863 0.1863 0.1863; neighbours 15 Mg at 3.21–3.63 Å, 1 Er at 3.61 Å
Er ×2 at 0.0000 0.0000 0.0000; neighbours 12 Mg at 3.44 Å, 4 Er at 3.61 Å
Mg ×24 at 0.2195 0.4099 0.4099; neighbours 8 Mg at 2.85–3.40 Å, 4 Er at 3.44–3.55 Å
Mg ×24 at 0.9672 0.3557 0.3557; neighbours 11 Mg at 2.95–3.40 Å, 2 Er at 3.21–3.63 Å
Volume 698.5 Å³ per formula unit, formation energy -1.52 eV per formula unit
Same arrangement of atoms: Mg24Dy5, Mg24Tb5, Mg24Lu5, Ti5Re24

---

### Mg2Er
Space group P6_3/mmc (No. 194), 12 atoms in the conventional cell
Cell: a = 5.991 Å, c = 9.707 Å
Er ×4 at 0.3333 0.6667 0.4368; neighbours 12 Mg at 3.48–3.51 Å, 4 Er at 3.63–3.67 Å
Mg ×6 at 0.1709 0.3419 0.7500; neighbours 6 Mg at 2.92–3.07 Å, 6 Er at 3.48–3.50 Å
Mg ×2 at 0.0000 0.0000 0.0000; neighbours 6 Mg at 3.01 Å, 6 Er at 3.51 Å
Volume 75.4 Å³ per formula unit, formation energy -0.26 eV per formula unit
Same arrangement of atoms: CaZn2, SmRu2, TmTc2, HoFe2

Same arrangement of atoms: MgYb2, MgTb2, MgPm2, Hf2Zn